Computer Networks 159.334 Assignment 3 due 4/Nov/2016
Cryptography: the RSA algorithm with Cipher Block Chaining
In this assignment your task is to implement a hybrid algorithm called RSA with Cipher Block Chaining in a client/server application using TCP sockets. In the TCP client/server example, as you might remember, a client types a message, and then sends it to a server. In turn, the server echoes back the message. In this assignment, you have to modify the client so that it encrypts all communications sent to the server. In addition, you will also have to modify the server, so that it decrypts the encrypted message locally.
The first time a connection is established, the server will have to inform the client about its public key for the current session. In turn, the client informs the server of the random number (nonce) that will be used for the initial encryption and decryption operations. Successive messages coming from the client will then be encrypted accordingly, and the server will echo back to the client the decrypted messages.
In subsequent sessions (after the client disconnects and connects again), the keys should not be the same (see notes 2).
The client/server should be able to generate the following form of reporting on screen, as seen in the example below:
– The client types:
– The server prints locally:
The received encrypted message was: 10898 15630 8308 321 13772 22674 22040
After decryption, the message found is: hello
Implementation details
There are many details in the implementation of a real RSA with Cipher Block Chaining that might have to be left out in order to keep it under the scope of an assignment. You have to ask the following questions regarding some decisions about the implementation:
a) What are the sizes of the keys? (aim for a big number(in the thousands) for the variable n in RSA)
b) Should the encryption be done character by character, or by block of characters?
c) Should padding be used?
d) Do you need an arbitrary precision library, or the keys are small enough to use a simple exponential code?
e) How are the keys sent to the client (your protocol design should specify: format, message order, etc).
The answers to these questions will establish how your own “encryption protocol” works.
Follow the following instructions:
1) The details of the core algorithm that should be implemented can be found in “Lecture-14- Network Security_Implementing RSA_CBC_2016.pptx” You are allowed to use relatively small prime number pairs, but do not use pairs that will make the same keys for encryption and decryption.
2) The keys should be different for subsequent connections. You can use a limited set of keys defined statically, or compute a new key when the client asks for the establishment of the connection. In this case, the server has to run the Extended Euclidean Algorithm, or try to find e and d by brute force.
3) Use the given start-up codes: Simple TCP Server.cpp and Simple TCP Client.cpp, found in our 159334 Stream website. Modify these source codes for your implementation of the encryption protocol.
Testing the assignment:
For quickly testing the assignment, use the batch file, run.bat provided.
The assignment is going to be marked based on functionality and design. The marks are distributed as follows:
– 1 mark: for the successful sending of the RSA public key to the server.
– 2 marks: for protocol implementations that use different keys for every session (cycle through the list of keys available, every time a new user connects).
– 2 marks: for correctly sending the encrypted random number (encrypted(nonce)) to the server. That also includes the server decrypting and extracting the nonce correctly.
– 3 marks: minimum implementation, able to send a set of alphanumeric characters (letters of the alphabet, both in lower-case and upper-case, digits 0-9, space and punctuation marks). For that to work, you need to make sure that the selected keys and nonce will not have any problem representing all of the aforementioned characters.
– 5 marks: for the correct implementation of RSA with Cipher Block Chaining: encryption/decryption results are always correct for any of the keys used.
– 2 marks: Documentation (MS Word). Write a pseudocode of your system (i.e. specify the message format, encoding, decoding scheme, how keys are sent, generation of keys, etc.). Provide a snapshot of one complete client/server interaction. For testing, use the message “the quick brown fox jumps over the lazy dog.” Also, indicate if you have implemented the Extended Euclidean Algorithm, to get some bonus marks.
*2 Bonus marks will be given to those who can implement correctly the Extended Euclidean Algorithm (make a note in your assignment submission if you did this). Include a simple test function that shows that your implementation is correct.
1 – Submit your files electronically via Stream, in zip format. Submit everything, including the folders and the batch file.
2 – This assignment is worth 15 marks (+ bonus, if your submission qualifies).
3 – Marks will be subtracted for obvious copying and/or for delays without justification.

**Exercise**
One line further down contains "0.768 -0.367". Quote it in full.

**Given**
<<<
## Calculated geometry (isolated molecules, Å, at the energy minimum)

### C=C[C@H]1CC[C@]1(CC)CNO, C9H17NO

Rotational constants (GHz): 1.151, 0.882, 0.671

28
C=C[C@H]1CC[C@]1(CC)CNO
N -0.843 1.887 0.809
H -1.613 1.319 1.145
H 0.932 0.370 -2.461
C 1.377 -0.227 0.163
C 1.779 -1.091 -1.056
C -2.404 -0.897 -0.759
C -0.019 -0.003 -0.514
H 0.012 -1.145 -2.467
C -1.079 -0.983 -0.011
H -0.907 3.728 1.254
H -2.910 0.052 -0.579
H 1.622 -2.151 -0.857
H 1.069 -1.845 1.621
H -2.256 -0.992 -1.835
H -3.077 -1.693 -0.444
C 1.995 -0.241 2.582
H -1.244 -0.828 1.059
H 2.395 0.762 2.517
H -0.681 -1.997 -0.103
H -1.337 1.556 -1.227
C 1.463 -0.839 1.516
H 2.039 -0.735 3.542
H 0.313 2.076 -0.891
H 1.919 0.721 0.157
C -0.496 1.437 -0.533
O -1.444 3.190 0.670
H 2.785 -0.955 -1.447
C 0.610 -0.475 -1.851

### C=C[C@H]1CC[C@@]1(CC)CNO, C9H17NO

Rotational constants (GHz): 1.149, 1.012, 0.667

28
C=C[C@H]1CC[C@@]1(CC)CNO
H -0.265 -1.587 -1.567
H 1.330 0.466 -2.281
O -0.733 1.043 3.029
H -3.338 0.169 -0.850
H -1.039 0.218 -3.045
C 0.003 0.896 0.831
H -0.911 1.434 0.552
H 1.386 -1.577 0.795
H 2.655 0.423 1.488
H 3.739 -0.681 0.649
C 0.581 0.875 -1.603
H 0.769 1.643 1.039
H 3.126 0.745 -0.184
H -0.978 -0.501 1.889
C 0.465 0.011 -0.320
H -1.586 1.171 -1.658
C -0.848 0.448 -2.000
C -1.881 -1.238 -0.251
C 1.670 -0.847 0.035
C -3.099 -0.696 -0.246
H -3.894 -1.112 0.356
C -0.715 -0.744 -1.035
H 0.767 1.940 -1.466
H 1.951 -1.409 -0.860
N -0.197 0.126 2.053
H -0.122 0.945 3.762
C 2.866 -0.042 0.526
H -1.703 -2.119 0.361

### C=C[C@H]1CC[C@H]1/C=N/O, C7H11NO

Rotational constants (GHz): 2.286, 1.136, 0.866

20
C=C[C@H]1CC[C@H]1/C=N/O
H -2.008 1.275 -1.069
H 0.760 -1.750 0.323
C 1.460 -0.951 0.095
H 1.673 1.007 -0.699
H -3.549 -1.331 1.591
C -0.251 1.053 0.321
H -0.560 -0.162 2.166
C -0.110 0.193 -1.652
H 0.300 0.324 -2.650
H -0.606 2.314 -1.419
H 3.484 -0.369 0.094
N -2.181 -0.255 0.924
H -0.666 -0.744 -1.609
H 0.104 1.911 0.893
H 3.135 -2.073 0.717
O -2.681 -1.101 1.929
C -0.926 1.347 -1.036
C 2.761 -1.143 0.315
C 0.879 0.296 -0.466
C -1.017 0.159 1.232

### C=C[C@H]1CC[C@@H]1COc1cc(OC)cs1, C12H16O2S

Rotational constants (GHz): 1.148, 0.220, 0.213

31
C=C[C@H]1CC[C@@H]1COc1cc(OC)cs1
O 3.573 -2.916 -0.065
H -2.946 3.312 0.996
C 3.789 -0.561 0.531
O 0.139 0.374 0.652
C -3.130 2.260 0.791
C 1.665 -1.507 0.233
H -1.420 2.207 -2.902
H -4.202 2.098 0.677
C 3.084 -1.688 0.229
H -4.023 1.112 -1.716
H 4.852 -0.421 0.598
C -3.008 1.500 -1.714
H -3.121 0.789 2.520
H -1.566 1.569 2.157
C -2.501 1.210 1.733
C -2.429 1.818 -2.873
H -3.083 -0.317 0.292
H -2.946 1.702 -3.814
H 5.423 -2.333 -0.790
C 4.985 -3.009 -0.054
S 2.724 0.769 0.832
H 5.226 -4.035 -0.310
H -1.370 2.078 -0.481
C -2.354 1.617 -0.386
H -0.869 -0.898 -0.617
C -2.232 0.340 0.487
C 1.340 -0.221 0.544
C -0.974 -0.478 0.388
H 5.381 -2.773 0.935
H 0.970 -2.300 0.015
H -0.975 -1.298 1.112

### C=C[C@H]1CC[C@]2(Br)CC[C@H]2C1, C10H15Br

Rotational constants (GHz): 1.344, 0.552, 0.487

26
C=C[C@H]1CC[C@]2(Br)CC[C@H]2C1
H 2.052 -1.766 2.311
H 2.500 -0.054 2.098
H 3.716 -0.874 0.033
H -1.004 0.015 1.997
H -0.222 1.537 -1.515
C -3.695 0.952 -0.006
H 0.502 -1.422 -1.745
H -4.455 1.717 0.064
H -1.731 -0.738 -0.172
H 1.318 -0.055 -2.512
H -4.027 -0.078 -0.041
H -2.097 2.302 -0.011
C 0.768 -0.367 -1.624
C -2.399 1.260 -0.048
C 2.064 -0.927 1.619
H -1.183 0.293 -2.283
C -0.503 0.484 -1.452
H 0.325 -1.586 0.614
C -1.286 0.263 -0.135
C 2.685 -1.165 0.208
H -0.055 1.338 1.315
H 2.525 -2.192 -0.122
Br 2.279 1.601 -0.244
>>>

**Solution**
C 0.768 -0.367 -1.624